Confessions of a Flu Virus

Whom we love to infect, the surprising places we lurk in your home, and how we make you feel so crummy. Only 42% of adults get vaccinated last year. Great news for me!
Think we're just a cold? Ha! Underestimate us at your peril. Each year on average, we send 200,000 people to the hospital and have a hand in killing at least 23,000 (usually if they also develop complica- tions such as pneumonia). Not to brag, but we are strong enough to render even a totally normal, healthy person gravely ill.
We dread nothing more than the flu vaccine. It's the best way to ensure that we can't wreak havoc. A vaccine provides your immune system with NSA-level intelligence to identify and eradicate us. This season, we're especially nervous-there's a new quadrivalent vaccine that protects against four flu strains instead of the usual three. There's a new vaccine for people who are allergic to eggs and, once again, an extra-strength version for senior citizens. Yikes.
We're terrified of products labeled "disinfectant." This means they've been tested for their ability to kill viruses (like me). Cleaning products labeled sanitizer have to kill only bacteria. Disinfectants can take a few minutes to kick in, so if you spray one on a surface and immediately wipe it off, chances are some of us viruses will survive.
Merely breathing spreads us. You don't have to sneeze or cough. A single breath can harbor thousands of us-and we can infect other people a full 24 hours before you exhibit symptoms.
If you're obese, we can do a real number on you. We're up to three times more likely to kill someone who is obese than of normal weight. If extra pounds are squeezing your lungs, it's harder to breathe and fight us off. Extra weight may make the flu shot less effective too. Score!
~~~
Computed bond strengths (isolated molecules, 298.15 K, ±0.02 eV)

**C=CCC(=O)N=Cc1ccncc1**

{"bond": "C-C", "radicals_formed": "vinyl radical, [CH]=C + [CH2]C(=O)N=Cc1ccncc1", "bond_dissociation_enthalpy_ev": 4.113}
{"bond": "C-C", "radicals_formed": "allyl radical, [CH2]C=C + O=[C]N=Cc1ccncc1", "bond_dissociation_enthalpy_ev": 2.184}
{"bond": "C-N", "radicals_formed": "C=CC[C]=O + [N]=Cc1ccncc1", "bond_dissociation_enthalpy_ev": 3.401}
{"bond": "C-C", "radicals_formed": "[CH]=NC(=O)CC=C + [c]1ccncc1", "bond_dissociation_enthalpy_ev": 4.606}
{"bond": "C-H", "radicals_formed": "[CH]=CCC(=O)N=Cc1ccncc1 + hydrogen atom, [H]", "bond_dissociation_enthalpy_ev": 4.822}
{"bond": "C-H", "radicals_formed": "C=[C]CC(=O)N=Cc1ccncc1 + hydrogen atom, [H]", "bond_dissociation_enthalpy_ev": 4.743}
{"bond": "C-H", "radicals_formed": "C=C[CH]C(=O)N=Cc1ccncc1 + hydrogen atom, [H]", "bond_dissociation_enthalpy_ev": 3.492}
{"bond": "C-H", "radicals_formed": "C=CCC(=O)N=[C]c1ccncc1 + hydrogen atom, [H]", "bond_dissociation_enthalpy_ev": 4.331}
{"bond": "C-H", "radicals_formed": "C=CCC(=O)N=Cc1[c]cncc1 + hydrogen atom, [H]", "bond_dissociation_enthalpy_ev": 4.948}
{"bond": "C-H", "radicals_formed": "C=CCC(=O)N=Cc1c[c]ncc1 + hydrogen atom, [H]", "bond_dissociation_enthalpy_ev": 4.680}

**C=CCC=NC(C)=O**

{"bond": "C-C", "radicals_formed": "vinyl radical, [CH]=C + [CH2]C=NC(C)=O", "bond_dissociation_enthalpy_ev": 3.840}
{"bond": "C-C", "radicals_formed": "allyl radical, [CH2]C=C + [CH]=NC(C)=O", "bond_dissociation_enthalpy_ev": 3.332}
{"bond": "C-N", "radicals_formed": "C=CCC=[N] + acetyl radical, C[C]=O", "bond_dissociation_enthalpy_ev": 3.301}
{"bond": "C-C", "radicals_formed": "C=CCC=N[C]=O + methyl radical, [CH3]", "bond_dissociation_enthalpy_ev": 3.141}
{"bond": "C-H", "radicals_formed": "[CH]=CCC=NC(C)=O + hydrogen atom, [H]", "bond_dissociation_enthalpy_ev": 4.821}
{"bond": "C-H", "radicals_formed": "C=[C]CC=NC(C)=O + hydrogen atom, [H]", "bond_dissociation_enthalpy_ev": 4.712}
{"bond": "C-H", "radicals_formed": "C=C[CH]C=NC(C)=O + hydrogen atom, [H]", "bond_dissociation_enthalpy_ev": 3.364}
{"bond": "C-H", "radicals_formed": "C=CC[C]=NC(C)=O + hydrogen atom, [H]", "bond_dissociation_enthalpy_ev": 4.233}
{"bond": "C-H", "radicals_formed": "[CH2]C(=O)N=CCC=C + hydrogen atom, [H]", "bond_dissociation_enthalpy_ev": 4.201}

**C=CCCC(=O)N=C**

{"bond": "C-C", "radicals_formed": "vinyl radical, [CH]=C + [CH2]CC(=O)N=C", "bond_dissociation_enthalpy_ev": 4.353}
{"bond": "C-C", "radicals_formed": "allyl radical, [CH2]C=C + [CH2]C(=O)N=C", "bond_dissociation_enthalpy_ev": 3.041}
{"bond": "C-C", "radicals_formed": "[CH2]CC=C + C=N[C]=O", "bond_dissociation_enthalpy_ev": 3.074}
{"bond": "C-N", "radicals_formed": "C=CCC[C]=O + C=[N]", "bond_dissociation_enthalpy_ev": 3.207}
{"bond": "C-H", "radicals_formed": "[CH]=CCCC(=O)N=C + hydrogen atom, [H]", "bond_dissociation_enthalpy_ev": 4.827}
{"bond": "C-H", "radicals_formed": "C=[C]CCC(=O)N=C + hydrogen atom, [H]", "bond_dissociation_enthalpy_ev": 4.702}
{"bond": "C-H", "radicals_formed": "C=C[CH]CC(=O)N=C + hydrogen atom, [H]", "bond_dissociation_enthalpy_ev": 3.715}
{"bond": "C-H", "radicals_formed": "C=CC[CH]C(=O)N=C + hydrogen atom, [H]", "bond_dissociation_enthalpy_ev": 4.031}
{"bond": "C-H", "radicals_formed": "[CH]=NC(=O)CCC=C + hydrogen atom, [H]", "bond_dissociation_enthalpy_ev": 4.252}

**C=CCCC(=O)N=CCCO**
~~~
You do us a big favor when you're "too busy" to take a sick day. When you drag yourself into the office, you spread us to your coworkers (awesome) and may make it harder for your body to fight us, so you stay sick longer (more awesome). If everyone had access to just one paid sick day for the flu, it could reduce cases by as much as 25 percent! (Shudder!)
A good hair day for you is a good day for us too. When there's less moisture in the air, we can waft around a little longer, which gives us a better chance to infect people.
Thanks for skimping on hand washing. Next to the flu vaccine, good hand hygiene is one of your best defenses against us. We re- cently heard that about 10 percent of people don't wash their hands before leaving the restroom, and more than 20 percent use water but no soap. Either way, it's all good. If we linger on your hands and then you touch your eyes, nose, or mouth (trust us, you do this a lot), we get easy access.
Is that Tamiflu, you’re taking? Oh, no. Antiviral drugs are our big- gest enemy once we've succeeded in infecting you. The drugs effec- tively castrate us. They thwart our ability to keep reproducing, which means they can shorten the length of your illness. Lucky for us, though, there's a brief ideal window in which to use these medica- tions. They are most effective if you take them within the first 48 hours of having flu symptoms. If you wait too long, we can still run rampant.
We love children. They are our biggest spreaders.Kids’ immature immune systems take more time to fight us, so they shed more of us and for longer periods. Children are also delightfully unhygienic. If we infect one child, we likely gain entry to his immediate family and many of his classmates.
(First published in Readers Digest 12/13, art by David Goldin)